Tuesday, October 16, 2007

Some Respect, Please.

So the controversy over the picture of Jesus, or as he's rightly named by Muslims, Issa (PBUH) that a Catholic put up on the wall in a staffroom at Manchester airport is still going on, with infidels all over the country writing enraged letters to newspapers saying that the pious Muslim involved had no right to complain about it...

Just what is it with these Christians?!?

This brother had every right to complain about the picture, as depicting any of the prophets is prohibited under Islam. Some people might moan about his complaint, saying that Britain is not an Islamic nation, but the entire world rightly belongs to Allah (PBUH), and one day, inshallah, the UK will become part of Dar-al-Islam. In fact, it's inevitable, and this brother was just standing up for the rights of Muslims everywhere.

Next comes simulation data. The piece continues afterwards.
Conformers (calculated, isolated molecules, atoms numbered as in the SMILES, hydrogens last, from a machine-learned potential, ±0.1 kcal/mol):

**O=C(N[C@]12CCCC[C@H]1CNCS2)[C@H]1NC[C@H]1C(F)F**

conformer: shape | relative energy (kcal/mol)
1: O1-C2-N3-C4 165°; C2-N3-C4-C5 -58°; O1-C2-C14-N15 -32°; C16-C17-C18-F19 171°; N3 on C4 equatorial; S13 on C4 axial; C10 on C9 equatorial; N3 on C4 axial; C5 on C4 equatorial; C8 on C9 axial; hydrogen bond N15-H···O1 2.27 Å | 0.00
2: O1-C2-N3-C4 6°; C2-N3-C4-C5 61°; O1-C2-C14-N15 -150°; C16-C17-C18-F19 -69° | 3.04
3: O1-C2-N3-C4 6°; C2-N3-C4-C5 59°; O1-C2-C14-N15 -16°; C16-C17-C18-F19 -67° | 3.38
4: O1-C2-N3-C4 4°; C2-N3-C4-C5 -52°; O1-C2-C14-N15 -1°; C16-C17-C18-F19 174° | 3.67
5: O1-C2-N3-C4 -4°; C2-N3-C4-C5 -48°; O1-C2-C14-N15 1°; C16-C17-C18-F19 50° | 4.39

**O=C(N[C@]12CCCC[C@H]1CNCS2)[C@@H]1NC[C@H]1C(F)F**

1: O1-C2-N3-C4 -13°; C2-N3-C4-C5 171°; O1-C2-C14-N15 179°; C16-C17-C18-F19 49°; N3 on C4 axial; S13 on C4 equatorial; C10 on C9 axial; N3 on C4 equatorial; C5 on C4 axial; C8 on C9 equatorial; hydrogen bond N3-H···N15 2.12 Å | 0.00
2: O1-C2-N3-C4 -11°; C2-N3-C4-C5 170°; O1-C2-C14-N15 169°; C16-C17-C18-F19 166°; N3 on C4 axial; S13 on C4 equatorial; C10 on C9 axial; N3 on C4 equatorial; C5 on C4 axial; C8 on C9 equatorial; hydrogen bond N3-H···N15 2.07 Å | 2.03
3: O1-C2-N3-C4 0°; C2-N3-C4-C5 62°; O1-C2-C14-N15 -172°; C16-C17-C18-F19 177°; hydrogen bond N3-H···N15 2.17 Å | 5.51
4: O1-C2-N3-C4 -158°; C2-N3-C4-C5 -53°; O1-C2-C14-N15 103°; C16-C17-C18-F19 -76°; N3 on C4 equatorial; S13 on C4 axial; C10 on C9 equatorial; N3 on C4 axial; C5 on C4 equatorial; C8 on C9 axial | 9.58
5: O1-C2-N3-C4 7°; C2-N3-C4-C5 -57°; O1-C2-C14-N15 171°; C16-C17-C18-F19 166°; hydrogen bond N3-H···N15 2.10 Å | 10.00

**O=C(N[C@]12CCCC[C@@H]1CNCS2)[C@H]1NC[C@H]1C(F)F**

1: O1-C2-N3-C4 5°; C2-N3-C4-C5 -50°; O1-C2-C14-N15 -171°; C16-C17-C18-F19 -75°; N3 on C4 axial; S13 on C4 equatorial; C10 on C9 equatorial; N3 on C4 axial; C5 on C4 equatorial; C8 on C9 equatorial; hydrogen bond N3-H···N15 2.13 Å | 0.00
2: O1-C2-N3-C4 8°; C2-N3-C4-C5 -59°; O1-C2-C14-N15 -174°; C16-C17-C18-F19 -79°; hydrogen bond N3-H···N15 2.15 Å | 3.34
3: O1-C2-N3-C4 4°; C2-N3-C4-C5 -45°; O1-C2-C14-N15 178°; C16-C17-C18-F19 52°; N3 on C4 axial; S13 on C4 equatorial; C10 on C9 equatorial; N3 on C4 axial; C5 on C4 equatorial; C8 on C9 equatorial; hydrogen bond N3-H···N15 2.14 Å | 4.15
4: O1-C2-N3-C4 12°; C2-N3-C4-C5 -50°; O1-C2-C14-N15 -176°; C16-C17-C18-F19 -169°; N3 on C4 axial; S13 on C4 equatorial; C10 on C9 equatorial; N3 on C4 axial; C5 on C4 equatorial; C8 on C9 equatorial; hydrogen bond N3-H···N15 2.06 Å | 5.11
5: O1-C2-N3-C4 -9°; C2-N3-C4-C5 -172°; O1-C2-C14-N15 167°; C16-C17-C18-F19 44°; N3 on C4 axial; S13 on C4 equatorial; C10 on C9 equatorial; N3 on C4 axial; C5 on C4 equatorial; C8 on C9 equatorial; hydrogen bond N3-H···N15 2.14 Å | 6.04

**O=Cc1cccc([C@H](O)[C@]2(Sc3nnn[nH]3)CC[C@H](C(F)F)C2)c1**

1: O1-C2-C3-C4 157°; C6-C7-C8-O9 33°; C7-C8-O9-H30 57°; C7-C8-C10-S11 -69°; C8-C10-S11-C12 91°; hydrogen bond N16-H···O1 2.05 Å | 0.00
2: O1-C2-C3-C4 0°; C6-C7-C8-O9 -143°; C7-C8-O9-H30 54°; C7-C8-C10-S11 60°; C8-C10-S11-C12 91°; hydrogen bond N16-H···O9 1.96 Å | 1.01
3: O1-C2-C3-C4 -157°; C6-C7-C8-O9 -144°; C7-C8-O9-H30 176°; C7-C8-C10-S11 67°; C8-C10-S11-C12 -90°; hydrogen bond N16-H···O1 2.02 Å | 1.17
4: O1-C2-C3-C4 179°; C6-C7-C8-O9 -143°; C7-C8-O9-H30 51°; C7-C8-C10-S11 -171°; C8-C10-S11-C12 -94°; hydrogen bond N16-H···O9 1.99 Å | 1.25

Do people not realise how offensive this picture actually was? Not only did it break the aforementioned rule, but it depicted Issa (PBUH) as the "messiah". If he was and the Christian bible is right (which it obviously isn't), then that would mean that Mohammed (PBUH) wasn't a prophet at all and that he made everything up as he went along.

I'm filled with righteous rage even at the suggestion of the idea. That this brother called only for the picture to be taken down rather than to explode himself in a martyrdom operation is a testament to the tolerance and moderation that Islam encourages.

All we ask is that Christians respect our beliefs. It's not as if we're trying to force Islam upon them. Of course, Britain will one day be ruled according to sharia law, the Jews will eventually be pushed into the sea and atheists, agnostics, Buddhists, Wiccans and Aetherians will be forced to convert to Islam or be beheaded, but Christians will have it easy and be tolerated as dhimmis, or protected people. They'll be expected to do all the menial jobs and ride nothing larger than a donkey, but at least they'll be alive to be grateful for the protected status that Islam grants them.

The kuffar worker who put up this picture was rightly suspended, and that decision should have stood. That he has not only been reinstated, but the brother who complained is now the object of criticism is just another example of how Muslims are unfairly discriminated against in this country.

So my message to Christians is this: we don't try to shove Islam down your throats, so don't try to shove your perverted religion down ours.


Anonymous said...

"Mohammed (My shit be upon his name) wasn't a prophet at all and that he made everything up as he went along."
Wow you should think about that because he did he was a desert raider who created his own mythology for one reason power, i hope their is a hell for people like you, jihad boy.

Anonymous said...

All we ask is that Christians respect our beliefs. It's not as if we're trying to force Islam upon them.
yes you are, all muslims what to conquer the world and make slaves out of non-muslims and rape women, thats your dream thats your religion. I have read your"holy" books and it a bunch of filth.

Anonymous said...

So this is your little blog to fight the infidels way to go Martyr. You will get your 72 virgins all right for your bravery. Was it 72 virgin girls or boys, since most muslims are pederases i am sure it is the latter.